Thursday, June 28, 2007

This is the weekend, I just know it!

JENNIFER: This will be the weekend I finally get back in the saddle. If I keep saying it, and if I say it to more and more people, and if I post it on my blog...then I think it will be so. I'm gearing myself up to make it so.

If only the crazy, rain Texas weather would cooperate. Rain rain go away. Come again another day.

Today my friend Devon reminded me that I did not share our experiences at the Luling Watermelon Thump last Friday night. She seemed to consider this a missed opportunity. In Devon's words, "the Thump was the place to see and be seen."

Aside from the Randy Rogers Band (they were good!), some of the noteworthy things we saw at the Thump include:

  • Camouflauge watermelon koozies
  • A huge watermelon sign that, as the legend goes, used to be lit up with twinkle lights but now it's not
  • Matching turquoise his-and-hers Lynyrd Skynyrd concert tees
  • Lots of cheap canned beer with a beer tent system that operated like clockwork
  • A group of friends singing and dancing around one girl who apparently indulged in too much cheap canned beer and fell down in front of us. Twice. Poor thing.
  • Sparkly glitter-adorned campaign posters for the Thump Queen

On that note, congratulations to Vanessa, this year's Thump Queen, who we recognized from afar due to her tiara and sash. Also a shout-out to the Thump Princess and Thump Duchesses.

We got to Luling too late to see the watermelon eating and seed spitting contests. Next year!

Thursday, June 21, 2007

Happy Birthday to You, Happy Birthday to You...

LAUREN: I'm not naming names (Jennifer), but someone (Jennifer) is having a birthday today. LOL! If you have a second, please send your birthday wishes her way.

JHL: You are a wonderful friend and I am so thankful for people like you in this world. Have a great birthday today, my friend! --lm
P.S.: I rode my bike this morning, although it was a very brief ride around the neighborhood. The weather was much cooler, and it was the start of what I am hoping will be a morning routine. Hey, you have to start somewhere!

Wednesday, June 20, 2007

Crucial conversations

JENNIFER: Yesterday, Lauren and I wrapped up a two-day training in Crucial Conversations.

Along with half of our colleagues (the other half took the training last week), we learned techniques for having effective conversations at work and at home.

Everyone picked a learning partner to help us identify conversations we needed to have and to practice having difficult conversations about some of the challenges we face.

Colin was my learning partner, which meant that I got to know someone who I didn't know very well before. While I have always thought Colin was a great guy, he is not someone at work with whom I typically share these types of things so I wondered how far I would go with the sharing.

-- numbers from a calculation --
=====
## Reaction energies, calculated (gas phase, 298.15 K, from a machine-learned potential, ±0.9 kcal/mol)

reaction: type, ΔH (kcal/mol), ΔG (kcal/mol)
COC(=O)c1cccc2cc(C(C)C)[nH]c12 + ClCl ⇌ COC(=O)c1cccc2c(Cl)c(C(C)C)[nH]c12 + Cl: chlorination of the aromatic ring, -28.1, -27.8
COC(=O)c1cccc2cc(C(C)C)[nH]c12 + O[N+](=O)[O-] ⇌ COC(=O)c1cccc2c([N+](=O)[O-])c(C(C)C)[nH]c12 + O: nitration of the aromatic ring with nitric acid, -32.0, -30.0
COC(=O)c1cccc2cc(C(C)C)[nH]c12 + ClCl ⇌ COC(=O)c1cccc2cc(C(C)(C)Cl)[nH]c12 + Cl: chlorination of a saturated carbon, -31.8, -30.7
COC(=O)c1cccc2cc(C(C)C)[nH]c12 + ClCl ⇌ CC(C)c1cc2cccc(C(=O)OCCl)c2[nH]1 + Cl: chlorination of a saturated carbon, -28.2, -27.3
COC(=O)c1cccc2cc(C(F)(F)F)[nH]c12 + ClCl ⇌ COC(=O)c1c(Cl)ccc2cc(C(F)(F)F)[nH]c12 + Cl: chlorination of the aromatic ring, -23.7, -22.9
COC(=O)c1cccc2cc(C(F)(F)F)[nH]c12 + C ⇌ COC(=O)c1cccc2cc(C)[nH]c12 + FC(F)F: exchange of groups with methane, 2.1, 0.0
COC(=O)c1cccc2cc(C(F)(F)F)[nH]c12 + O[N+](=O)[O-] ⇌ COC(=O)c1ccc([N+](=O)[O-])c2cc(C(F)(F)F)[nH]c12 + O: nitration of the aromatic ring with nitric acid, -28.8, -27.2
COC(=O)c1cccc2cc(C(F)(F)F)[nH]c12 + ClCl ⇌ COC(=O)c1cc(Cl)cc2cc(C(F)(F)F)[nH]c12 + Cl: chlorination of the aromatic ring, -28.3, -27.9
COC(=O)c1cccc2cc(C3CC3)[nH]c12 + O ⇌ CO + O=C(O)c1cccc2cc(C3CC3)[nH]c12: hydrolysis of the C(=O)-O bond, 4.8, 3.6
COC(=O)c1cccc2cc(C3CC3)[nH]c12 + [H][H] ⇌ CCCc1cc2cccc(C(=O)OC)c2[nH]1: opening of the three-membered ring with hydrogen, -36.3, -28.4
COC(=O)c1cccc2cc(C3CC3)[nH]c12 + [H][H] ⇌ COC(=O)c1cccc2cc(C(C)C)[nH]c12: opening of the three-membered ring with hydrogen, -37.4, -29.3
COC(=O)c1cccc2cc(C3CC3)[nH]c12 + ClCl ⇌ COC(=O)c1ccc(Cl)c2cc(C3CC3)[nH]c12 + Cl: chlorination of the aromatic ring, -30.5, -29.9
COC(=O)c1cccc2cc(C=O)[nH]c12 + O[N+](=O)[O-] ⇌ COC(=O)c1ccc([N+](=O)[O-])c2cc(C=O)[nH]c12 + O: nitration of the aromatic ring with nitric acid, -29.0, -27.5
COC(=O)c1cccc2cc(C=O)[nH]c12 + C ⇌ C=O + COC(=O)c1cccc2cc(C)[nH]c12: exchange of groups with methane, 12.5, 10.8
COC(=O)c1cccc2cc(C=O)[nH]c12 + CO ⇌ COC(=O)c1cccc2cc(C(O)OC)[nH]c12: addition of methanol to the carbonyl group, -7.6, 5.0
COC(=O)c1cccc2cc(C=O)[nH]c12 + NO ⇌ COC(=O)c1cccc2cc(C=NO)[nH]c12 + O: oxime formation, -12.7, -11.1
COC(=O)c1cccc2cc(CO)[nH]c12 + ClCl ⇌ O=C(OCCl)c1cccc2cc(CO)[nH]c12 + Cl: chlorination of a saturated carbon, -26.7, -26.0
COC(=O)c1cccc2cc(CO)[nH]c12 + C ⇌ COC=O + Cc1cccc2cc(CO)[nH]c12: exchange of groups with methane, 14.4, 11.6
COC(=O)c1cccc2cc(CO)[nH]c12 + O ⇌ CO + O=C(O)c1cccc2cc(CO)[nH]c12: hydrolysis of the C(=O)-O bond, 4.9, 3.7
COC(=O)c1cccc2cc(CO)[nH]c12 + O[N+](=O)[O-] ⇌ COC(=O)c1cc([N+](=O)[O-])cc2cc(CO)[nH]c12 + O: nitration of the aromatic ring with nitric acid, -31.5, -30.1
COC(=O)c1cccc2cc(F)[nH]c12 + ClCl ⇌ COC(=O)c1c(Cl)ccc2cc(F)[nH]c12 + Cl: chlorination of the aromatic ring, -23.7, -23.0
COC(=O)c1cccc2cc(F)[nH]c12 + O ⇌ CO + O=C(O)c1cccc2cc(F)[nH]c12: hydrolysis of the C(=O)-O bond, 5.0, 3.8
COC(=O)c1cccc2cc(F)[nH]c12 + ClCl ⇌ COC(=O)c1cccc2c(Cl)c(F)[nH]c12 + Cl: chlorination of the aromatic ring, -25.2, -24.8
COC(=O)c1cccc2cc(F)[nH]c12 + ClCl ⇌ O=C(OCCl)c1cccc2cc(F)[nH]c12 + Cl: chlorination of a saturated carbon, -28.0, -27.0
=====
Back to the piece.

(Short commercial break follows here: Colin works in the LAF's development department, and he and his team work on ways for people to get involved with the LAF through our grassroots fundraising and marathon programs. Check it out.)

How nice it was to work with Colin! He offered insightful feedback when we practiced our new techniques, and I hope I helped him, too.

On another note... Did I mention that tomorrow is my birthday? In exactly one hour and seven minutes, I will officially be in my thirties...

Wednesday, June 13, 2007

Where the heck have I been?

JENNIFER: I wish I had a good reason for not blogging for the past few weeks. I think about it often, but day after day has gone by without a new post.

It probably doesn't help that I still have not touched my bike. I'm frozen, and I don't know what my hang-up is. Fear that it's going to be hard when I finally get back on the bike? Shame that it's been so long? Resentment that other responsibilities have kept me from riding?

Here's what pushed me over the edge this evening and caused me to finally log back in. It's after midnight and I'm sitting on the couch finishing up some work on my laptop. CNN's Anderson Cooper 360 is in the background, and my ears perk up at the mention of cancer survivor's blog. I've just been introduced to Miles Levin.

Miles is a high school kid. He just graduated and attended prom with his girlfriend and he has cancer and is undergoing chemo. I read backwards through his blog until my eyes started to burn and tear. His beautifully written story - and his incredible strength - are inspiring.

I just had to share.

Maybe now I'll get on my bike.

Miles Levin's blog is hosted at To see the full blog you must register, and in the page search field type LevinStory.

Sunday, June 10, 2007

Riding Again

LAUREN: On Saturday I rode 15 miles at the Veloway. Yes, 15 miles! I know it's not much; but for me, it was an important start. I needed to push myself since it had been so long and wanted to see just how far I could go after a two month hiatus.

I had some hurdles to overcome in the morning like a flat tire, needing to buy a new helmet and getting my tire fixed. By the time all of that was done, I didn't start riding until after 11am. I know that doesn't sound too late, but it's already hot in Texas and only gets worse as the day progresses. My goal was to ride at least 12 miles, but I knew that I would have to gauge it by how much water I had with me or by just how much of the heat I could take.

In the end, I was happy to have surpassed my goal and just thrilled to be riding again. I must admit that I am a little intimidated by the 70-mile course due to the fact that I am behind in my training. However, all I can do is take it one day at a time and I am happy with Saturday's start. Sunday will be a rest day and I hope to do a short ride on Monday.

Total Time: 1 Hour; 17 minutes
Distance: 15 miles

Sunday, June 3, 2007

Back in the Saddle

LAUREN: I'm back and boy has it been a LONG time. Things got a little crazy with LIVESTRONG Day and then I took a short break from work after the event. Now things are back to normal and I am finally back in sync with the "plan" I originally started a few months ago.

Today, I took a brief ride around the neighborhood and I do mean brief. In fact, I would consider it starting all over again because it has truly been that long. It's crazy to think that it is now June and I can't really remember riding my bike since April. WOW - where did the time go? I hope you are doing better with your training than I am.

Looking back at LIVESTRONG Day, there are a ton of wonderful memories but my favorite is from the press event on Wednesday, May 16 at Upper Senate Park. With the Capitol in the background, all of the delegates were chanting "LIVESTRONG," "LIVESTRONG," "LIVESTRONG" right before the event started. It was so powerful and moving.

On a separate but sad note, today I am heading out of town to attend a funeral for a family member who lost his fight with brain cancer on Friday. Man, I hate this disease.

P.S.: Today is National Cancer Survivors Day so check for activities in your community to attend. For those of you living in Austin, there is a huge National Cancer Survivors Day at the Quarries Park from noon to 4 p.m. More information can be found at